

He approached the school-house and unlocking the door closed it behind him, not so much to keep out human intrusion as the invasion of bats and squirrels. The nearly vertical moon, while it perfectly lit the playground and openings in the pines around the house, left the interior in darkness, except the reflection upon the ceiling from the shining gravel without. Partly from a sense of precaution and partly because he was familiar with the position of the benches, he did not strike a light, and reached his own desk unerringly, drew his chair before it and unlocked it, groped in its dark recess for the myrtle spray, felt its soft silken binding with an electrical thrill, drew it out, and in the security of the darkness, raised it to his lips.

To make room for it in his breast pocket he was obliged to take out his letters--among them the well-worn one he had tried to read that morning. A mingling of pleasure and remorse came over him as he felt that it was already of the past, and as he dropped it carelessly into the empty desk it fell with a faint, hollow sound as if it were ashes to ashes.

What was that?

The noise of steps upon the gravel, light laughter, the moving of two or three shadows on the ceiling, the sound of voices, a man's, a child's, and HERS!

Could it be possible? Was not he mistaken? No! the man's voice was Masters'; the child's, Octavia's; the woman's, HERS.

He remained silent in the shadow. The school-room was not far from the trail where she would have had to pass going home from the ball. But why had she come there? had they seen him arrive? and were mischievously watching him? The sound of Cressy's voice and the lifting of the unprotected window near the door convinced him to the contrary.

"There, that'll do. Now you two can step aside. 'Tave, take him over to yon fence, and keep him there till I get in. No--thank you, sir--I can assist myself. I've done it before. It ain't the first time I've been through this window, is it, 'Tave?"

Ford's heart stopped beating. There was a moment of laughing expostulation, the sound of retreating voices, the sudden darkening of the window, the billowy sweep of a skirt, the faint quick flash of a little ankle, and Cressy McKinstry swung herself into the room and dropped lightly on the floor.

____________
**Vibrations of NCOCc1cn[nH]c1CCO, C7H13N3O2, calculated (gas phase, harmonic)**

Frequencies (harmonic, cm-1): 35, 66, 79, 94, 126, 166, 219, 245, 260, 298, 377, 390, 400, 474, 526, 549, 634, 672, 692, 732, 769, 840, 869, 884, 946, 953, 961, 996, 1015, 1060, 1069, 1111, 1134, 1186, 1194, 1208, 1239, 1249, 1264, 1283, 1333, 1362, 1373, 1396, 1404, 1408, 1447, 1456, 1467, 1482, 1516, 1516, 1528, 1542, 1632, 1679, 2995, 3006, 3024, 3036, 3044, 3072, 3090, 3095, 3247, 3522, 3612, 3615, 3671
Zero-point energy: 561 kJ/mol
Entropy at 298.15 K (vibrations below 60 cm^-1 counted as 60): 456.1 J/(mol K)
Rotational constants (GHz): 1.388, 0.660, 0.490
____________
-- end --

She advanced eagerly up the moonlit passage between the two rows of benches. Suddenly she stopped; the master rose at the same moment with outstretched warning hand to check the cry of terror he felt sure would rise to her lips. But he did not know the lazy nerves of the girl before him. She uttered no outcry. And even in the faint dim light he could see only the same expression of conscious understanding come over her face that he had seen in the ball-room, mingled with a vague joy that parted her breathless lips. As he moved quickly forward their hands met; she caught his with a quick significant pressure and darted back to the window.

(a data listing from elsewhere)
+++
**Calculated conformers (isolated molecules, atoms numbered as in the SMILES, hydrogens last, ±0.4 kJ/mol)**

C=C(S)CO/C=C\S(C)(=O)=O

conformer: shape | relative energy (kJ/mol)
1: C1-C2-S3-H14 -148°; C1-C2-C4-O5 130°; C2-C4-O5-C6 -67°; C4-O5-C6-C7 158°; C6-C7-S8-C9 67° | 0.00
2: C1-C2-S3-H14 -156°; C1-C2-C4-O5 128°; C2-C4-O5-C6 167°; C4-O5-C6-C7 -155°; C6-C7-S8-C9 -67° | 5.30
3: C1-C2-S3-H14 -11°; C1-C2-C4-O5 -12°; C2-C4-O5-C6 -77°; C4-O5-C6-C7 161°; C6-C7-S8-C9 65° | 9.54

C=C(S)CO/C=C/[S@@](C)=O

1: C1-C2-S3-H13 -163°; C1-C2-C4-O5 141°; C2-C4-O5-C6 -71°; C4-O5-C6-C7 1°; C6-C7-S8-C9 -116° | 0.00
2: C1-C2-S3-H13 -151°; C1-C2-C4-O5 128°; C2-C4-O5-C6 178°; C4-O5-C6-C7 0°; C6-C7-S8-C9 -117° | 1.85
3: C1-C2-S3-H13 154°; C1-C2-C4-O5 -127°; C2-C4-O5-C6 70°; C4-O5-C6-C7 -172°; C6-C7-S8-C9 -117° | 3.56
4: C1-C2-S3-H13 157°; C1-C2-C4-O5 -129°; C2-C4-O5-C6 68°; C4-O5-C6-C7 -177°; C6-C7-S8-C9 -116° | 3.58

C=C(S)CO/C=C\c1ccc(C#N)cc1

1: C1-C2-S3-H18 155°; C1-C2-C4-O5 -131°; C2-C4-O5-C6 68°; C4-O5-C6-C7 -165°; C6-C7-C8-C9 -8° | 0.00
2: C1-C2-S3-H18 -154°; C1-C2-C4-O5 131°; C2-C4-O5-C6 -67°; C4-O5-C6-C7 162°; C6-C7-C8-C9 -168° | 0.07
3: C1-C2-S3-H18 -152°; C1-C2-C4-O5 128°; C2-C4-O5-C6 167°; C4-O5-C6-C7 176°; C6-C7-C8-C9 178° | 3.78

C=C([SiH3])CO/C=C/Br

1: C1-C2-C4-O5 -146°; C2-C4-O5-C6 73°; C4-O5-C6-C7 -1° | 0.00
2: C1-C2-C4-O5 138°; C2-C4-O5-C6 178°; C4-O5-C6-C7 1° | 0.21
3: C1-C2-C4-O5 0°; C2-C4-O5-C6 180°; C4-O5-C6-C7 0° | 1.57
4: C1-C2-C4-O5 7°; C2-C4-O5-C6 80°; C4-O5-C6-C7 -7° | 2.75

C=C([SiH3])CO/C=C\Br

1: C1-C2-C4-O5 -137°; C2-C4-O5-C6 68°; C4-O5-C6-C7 -163° | 0.00
2: C1-C2-C4-O5 4°; C2-C4-O5-C6 79°; C4-O5-C6-C7 -167° | 1.27
3: C1-C2-C4-O5 -1°; C2-C4-O5-C6 175°; C4-O5-C6-C7 173° | 3.79

C=C([SiH3])CO/C=C/C1CC1

1: C1-C2-C4-O5 139°; C2-C4-O5-C6 176°; C4-O5-C6-C7 1°; C6-C7-C8-C9 100° | 0.00
2: C1-C2-C4-O5 -147°; C2-C4-O5-C6 74°; C4-O5-C6-C7 0°; C6-C7-C8-C9 30° | 0.30
3: C1-C2-C4-O5 0°; C2-C4-O5-C6 -179°; C4-O5-C6-C7 -1°; C6-C7-C8-C9 31° | 1.49
4: C1-C2-C4-O5 6°; C2-C4-O5-C6 82°; C4-O5-C6-C7 -7°; C6-C7-C8-C9 32° | 3.16

-----

Calculated tautomers (isolated molecules, 298.15 K, ±1.5 kJ/mol)

tautomer A: tautomer B | ΔH (A to B) (kJ/mol) | ΔG (A to B) (kJ/mol) | B at equilibrium (%)
- CCC(=O)C=[N+]=[N-]: CC=C(O)C=[N+]=[N-] | 70.6 | 68.6 | <1
- CCCC(=O)C=[N+]=[N-]: CCC=C(O)C=[N+]=[N-] | 66.7 | 65.6 | <1

-----

Vibrations (computed, gas phase, harmonic)

C=C[C@H](N/C=C/[N+](=O)[O-])c1ccc(F)cc1, C11H11FN2O2:

Frequencies (harmonic, cm-1): 23, 38, 50, 65, 99, 114, 162, 187, 207, 220, 253, 301, 334, 406, 420, 423, 448, 473, 525, 547, 596, 611, 644, 683, 732, 740, 780, 792, 828, 835, 856, 893, 936, 954, 962, 983, 996, 1008, 1020, 1035, 1041, 1113, 1136, 1178, 1221, 1249, 1270, 1292, 1301, 1317, 1322, 1322, 1357, 1366, 1394, 1446, 1451, 1524, 1553, 1561, 1644, 1659, 1689, 1700, 2994, 3153, 3165, 3184, 3189, 3210, 3218, 3218, 3250, 3275, 3658
Zero-point energy: 543.1 kJ/mol
Entropy at 298.15 K (vibrations below 60 cm^-1 counted as 60): 513.6 J/(mol K)
Rotational constants (GHz): 1.410, 0.201, 0.189

COc1ccc([C@H](CCC#N)C(=O)O)cc1, C12H13NO3:
+++
Back to the article.

"Oh, 'Tave!" (very languidly.)


"You two had better wait for me at the edge of the trail yonder, and keep a lookout for folks going by. Don't let them see you hanging round so near. Do you hear? I'm all right."

  • 决战通天

Next comes numbers from a calculation. The article continues afterwards.
~~~
Computed bond strengths (isolated molecules, 298.15 K, some bonds left out, machine-learned potential, ±0.6 kcal/mol):

Cc1cc2cccc(C(N)=O)c2[nH]1:

bond: radicals formed | bond dissociation enthalpy (kcal/mol)
C-H: [CH2]c1cc2cccc(C(N)=O)c2[nH]1 + hydrogen atom ([H]) | 87.3
N-H: CC1=Cc2cccc(C(N)=O)c2[N]1 + hydrogen atom ([H]) | 91.6
C-N: Cc1cc2cccc([C]=O)c2[nH]1 + amino radical ([NH2]) | 99.2
C-C: Cc1cc2ccc[c]c2[nH]1 + N[C]=O | 107.0
N-H: Cc1cc2cccc(C([NH])=O)c2[nH]1 + hydrogen atom ([H]) | 110.8
C-H: Cc1cc2cc[c]c(C(N)=O)c2[nH]1 + hydrogen atom ([H]) | 111.2
C-C: methyl radical ([CH3]) + NC(=O)c1cccc2c[c][nH]c12 | 111.6
C-H: Cc1cc2[c]ccc(C(N)=O)c2[nH]1 + hydrogen atom ([H]) | 112.9
C-H: Cc1cc2c[c]cc(C(N)=O)c2[nH]1 + hydrogen atom ([H]) | 113.2
C-H: Cc1[c]c2cccc(C(N)=O)c2[nH]1 + hydrogen atom ([H]) | 120.0

Cc1cc2cccc(C3CC3)c2[nH]1:

C-H: [CH2]c1cc2cccc(C3CC3)c2[nH]1 + hydrogen atom ([H]) | 86.8
C-H: Cc1cc2cccc([C]3CC3)c2[nH]1 + hydrogen atom ([H]) | 96.3
C-H: Cc1cc2cccc(C3[CH]C3)c2[nH]1 + hydrogen atom ([H]) | 108.5
C-C: methyl radical ([CH3]) + [c]1cc2cccc(C3CC3)c2[nH]1 | 111.2
C-H: Cc1cc2c[c]cc(C3CC3)c2[nH]1 + hydrogen atom ([H]) | 112.8
C-H: Cc1cc2[c]ccc(C3CC3)c2[nH]1 + hydrogen atom ([H]) | 113.1
C-H: Cc1cc2cc[c]c(C3CC3)c2[nH]1 + hydrogen atom ([H]) | 113.2
C-C: Cc1cc2ccc[c]c2[nH]1 + [CH]1CC1 | 113.8
C-H: Cc1[c]c2cccc(C3CC3)c2[nH]1 + hydrogen atom ([H]) | 119.7

Cc1cc2cccc(F)c2[nH]1:

C-H: [CH2]c1cc2cccc(F)c2[nH]1 + hydrogen atom ([H]) | 87.4
C-C: methyl radical ([CH3]) + Fc1cccc2c[c][nH]c12 | 111.8
C-H: Cc1cc2c[c]cc(F)c2[nH]1 + hydrogen atom ([H]) | 113.2
C-H: Cc1cc2[c]ccc(F)c2[nH]1 + hydrogen atom ([H]) | 113.9
C-H: Cc1cc2cc[c]c(F)c2[nH]1 + hydrogen atom ([H]) | 115.4
C-H: Cc1[c]c2cccc(F)c2[nH]1 + hydrogen atom ([H]) | 120.0
C-F: Cc1cc2ccc[c]c2[nH]1 + fluorine atom ([F]) | 126.2

Cc1cc2cccc(N(C)C)c2[nH]1:

C-N: C[N]c1cccc2cc(C)[nH]c12 + methyl radical ([CH3]) | 64.6
C-H: [CH2]c1cc2cccc(N(C)C)c2[nH]1 + hydrogen atom ([H]) | 86.9
N-H: CC1=Cc2cccc(N(C)C)c2[N]1 + hydrogen atom ([H]) | 88.3
C-H: [CH2]N(C)c1cccc2cc(C)[nH]c12 + hydrogen atom ([H]) | 91.6
C-N: Cc1cc2ccc[c]c2[nH]1 + C[N]C | 95.1
C-C: methyl radical ([CH3]) + CN(C)c1cccc2c[c][nH]c12 | 111.1
C-H: Cc1cc2c[c]cc(N(C)C)c2[nH]1 + hydrogen atom ([H]) | 112.5
C-H: Cc1cc2cc[c]c(N(C)C)c2[nH]1 + hydrogen atom ([H]) | 112.7
C-H: Cc1cc2[c]ccc(N(C)C)c2[nH]1 + hydrogen atom ([H]) | 113.5
C-H: Cc1[c]c2cccc(N(C)C)c2[nH]1 + hydrogen atom ([H]) | 119.7

Cc1cc2cccc(N)c2[nH]1:

N-H: Cc1cc2cccc([NH])c2[nH]1 + hydrogen atom ([H]) | 84.0
N-H: CC1=Cc2cccc(N)c2[N]1 + hydrogen atom ([H]) | 85.9
C-H: [CH2]c1cc2cccc(N)c2[nH]1 + hydrogen atom ([H]) | 86.9
C-N: Cc1cc2ccc[c]c2[nH]1 + amino radical ([NH2]) | 103.5
C-C: methyl radical ([CH3]) + Nc1cccc2c[c][nH]c12 | 111.1
C-H: Cc1cc2c[c]cc(N)c2[nH]1 + hydrogen atom ([H]) | 112.8
C-H: Cc1cc2cc[c]c(N)c2[nH]1 + hydrogen atom ([H]) | 113.5
C-H: Cc1cc2[c]ccc(N)c2[nH]1 + hydrogen atom ([H]) | 113.7
C-H: Cc1[c]c2cccc(N)c2[nH]1 + hydrogen atom ([H]) | 119.6

Cc1cc2cccc(S(C)(=O)=O)c2[nH]1:

C-S: Cc1cc2cccc([S](=O)=O)c2[nH]1 + methyl radical ([CH3]) | 72.0
C-H: [CH2]c1cc2cccc(S(C)(=O)=O)c2[nH]1 + hydrogen atom ([H]) | 87.4
C-S: Cc1cc2ccc[c]c2[nH]1 + C[S](=O)=O | 88.4
N-H: CC1=Cc2cccc(S(C)(=O)=O)c2[N]1 + hydrogen atom ([H]) | 97.0
C-H: [CH2]S(=O)(=O)c1cccc2cc(C)[nH]c12 + hydrogen atom ([H]) | 104.0
C-C: methyl radical ([CH3]) + CS(=O)(=O)c1cccc2c[c][nH]c12 | 112.1
C-H: Cc1cc2[c]ccc(S(C)(=O)=O)c2[nH]1 + hydrogen atom ([H]) | 113.1
~~~
(end of the data)


  • 血的尘埃


  • 那夜清风无闲时


  • 被偏执霍爷夺了心


    京城里令人闻风丧胆的霍戾阴鸷残忍,心狠手辣。却被一个小姑娘勾走了心。有传言说小姑娘长相丑陋,智商为零,还是个疯子,实在配不上霍大少爷。但霍戾却自此失了心,发了狂,死也不要她离开他。他说:“糖糖,你不要丢下我,你丢下我,我会死的。”他抱着她,似要将她揉进骨子里:“我的手上不知染了多少人的血,我的心早就黑烂了,但只要你不嫌弃,我可以把它掏出来给你看。” 他以尸骨为基,血肉为墙,为她筑起一座城堡,将她困住。 注:女主后期会变成婴儿哦~【外表软萌呆傻实则武力值爆棚大佬X占有欲强且内心阴暗偏执大佬】 …… 推荐另一个马甲的新文《女配她只想当咸鱼》
  • 重生之绝霸天下


  • 小白兔吃橙子


  • 蛮妻有毒:腹黑大叔宠上天


  • 以少帝之名


  • 天行


  • 从鬼灭之刃开始的旅途

